Disclaimer: I don't own anything, though I certainly wouldn't mind owning Jethro, I just own the idea.
A/N: I came up with this fic ages ago, well, the bare bones of it anyway, but only just got around to finishing and typing up, so please, R&R! It's only my third NCIS fic so I need all the opinions I can get. I didn't go as far with the smut as I thought I would do, hope that worked. I just needed to get something out of my system. Please! Review and let me know how it worked out – my first T fic. At least, I think it's T. Hope you like it!
Summary: Jen contemplates a certain time in his basement. JxJ.
Missing You
Director Jennifer Sheppard was tossing and turning, once again, in her supposed-to-be-cool-because-they-were-satin sheets, except they weren't really doing anything for her at the moment. Nothing could help her when it came to dealing with her special problem. Leroy Jethro Gibbs. HE was her problem. Three words, but so much more than it seemed. God, what she would give to forget about him for a few days, get him out of her head, and let her body adjust. She'd have given up being Director for a few days if it meant she got away from the constant high temperature her body maintained around him and the claustrophobic pressure of their history combines with their still ever-so-present chemistry. There was no way she could get away from him now though. She was his boss for crying out loud, though you'd never know it, the way they worked together.
Screwing up her face, she rolled onto her back and straightened her posture, closing her eyes; she knew what she had to do. Of late, there was only one way she had been able to sleep at all, to grasp that fleeting, tiny bit of rest that was open to her because of the impossible hours she worked. Sighing, she pictured Jethro in her mind, pictured his clothing, his expression (his classic one of slight amusement, but trying not to laugh) the way his eyebrows quirked just that little bit she couldn't help finding enticing even now when she should be immune to such things. She expanded the image, putting him into a scene she naturally thought of when around him, his basement, because of the smell of sawdust and the occasional fleck of wood on his jacket. Sometimes it was nearly above her not to reach out and brush it off, though it was no longer her task to complete. Old habits.
Her mind reached back into her memory, looking for some sort of communication they'd had recently that she could use and the meeting of sorts they had had in his basement on the first day of her return into his life rose, dust-clouded in her mind. Their conversation that evening had wavered between amiable and distrusting which she supposed she should have expected, they couldn't just pick up where they left off. In fact, considering how they'd left off, it was probably better how they were now. She let herself sink deeper into the memory, feeling her muscles relax even as she remembered the sweet smell of bourbon mixed with sawdust that could only be him and his space. Her mind wandered and she drifted off to the land of dreams…
"And watch some other guy sail off on her?" His voice was so uppity, so exasperated almost. He always was more protective of his wood than his women. I hadn't ever really thought he would bring himself to let someone else touch it, and burning it did seem fitting with his character. I just wanted to laugh at him a little, the way he had done earlier. It gave me a little rush to know I could laugh at him now and not expect any repercussions except the stare, which no longer worked.
<<<
## Reaction energies, calculated (gas phase, 298.15 K, machine-learned potential, ±0.7 kcal/mol)

{"reaction": "O=C1CC(Oc2ccccc2)C(=O)O1 + O[N+](=O)[O-] → O=C1CC(Oc2ccc([N+](=O)[O-])cc2)C(=O)O1 + O", "delta_h_kcal_per_mol": -30.2, "gibbs_energy_of_reaction_kcal_per_mol": -28.6, "log10_k": 21.0}
{"reaction": "O=C1CC(Oc2ccccc2)C(=O)O1 + ClCl → O=C1CC(Oc2ccc(Cl)cc2)C(=O)O1 + Cl", "delta_h_kcal_per_mol": -28.6, "gibbs_energy_of_reaction_kcal_per_mol": -28.0, "log10_k": 20.5}
{"reaction": "O=C1CC(Oc2ccccc2)C(=O)O1 + O[N+](=O)[O-] → O=C1CC(Oc2cccc([N+](=O)[O-])c2)C(=O)O1 + O", "delta_h_kcal_per_mol": -29.5, "gibbs_energy_of_reaction_kcal_per_mol": -28.0, "log10_k": 20.5}
{"reaction": "O=C1CC(Oc2ccccc2)C(=O)O1 + ClCl → O=C1CC(Oc2ccccc2Cl)C(=O)O1 + Cl", "delta_h_kcal_per_mol": -28.0, "gibbs_energy_of_reaction_kcal_per_mol": -27.5, "log10_k": 20.1}
{"reaction": "O=C1CC(S)C(=O)O1 + ClCl → O=C1OC(=O)C(Cl)C1S + Cl", "delta_h_kcal_per_mol": -23.0, "gibbs_energy_of_reaction_kcal_per_mol": -22.4, "log10_k": 16.4}
{"reaction": "O=C1CC(S)C(=O)O1 + ClCl → O=C1CC(S)(Cl)C(=O)O1 + Cl", "delta_h_kcal_per_mol": -24.9, "gibbs_energy_of_reaction_kcal_per_mol": -24.2, "log10_k": 17.7}
{"reaction": "O=C1CC([N+](=O)[O-])C(=O)O1 + 3 [H][H] → NC1CC(=O)OC1=O + 2 O", "delta_h_kcal_per_mol": -112.2, "gibbs_energy_of_reaction_kcal_per_mol": -108.9, "log10_k": 79.8}
{"reaction": "O=C1CC([N+](=O)[O-])C(=O)O1 + ClCl → O=C1OC(=O)C([N+](=O)[O-])C1Cl + Cl", "delta_h_kcal_per_mol": -21.4, "gibbs_energy_of_reaction_kcal_per_mol": -20.7, "log10_k": 15.2}
{"reaction": "O=C1CC([N+](=O)[O-])C(=O)O1 + ClCl → O=C1CC(Cl)([N+](=O)[O-])C(=O)O1 + Cl", "delta_h_kcal_per_mol": -22.1, "gibbs_energy_of_reaction_kcal_per_mol": -21.2, "log10_k": 15.6}
>>>
"You didn't care who sailed off on Diane." My voice sounded a little too happy in that reply, though I was joking, but he didn't seem to take it that way. His eyes darkened, that much I could tell, even in the dim light which couldn't be doing his already weak eyes any good at all, and he came around the boat to lean closer to me, while my breath hitched a little in my throat. Still the closeness affected me, even when we'd been apart for six years. When he spoke, his voice was gravelly, and he leaned even closer,
"You know what Jen, you're right. If it had been you on the other hand…" There was a definite dangerous edge to his voice then and I knew exactly what he would have done. He was always possessive. I blinked, and desperately wanted to edge backwards, away from his enticing heat. Defiant to the last, I refused to budge and merely swallowed, hoping my voice would sound normal when it finally decided to leave my throat. My breathing was coming a little faster than usual, my eyes swept briefly over his torso, hoping they weren't showing just how much I wanted him, and so swept my eyes back up his face when I answered,
"Don't play games with me Jethro." My voice was, thankfully, as cold as I had intended it, and my gaze didn't falter from his as I spoke, knowing he would take complete advantage of my weakness if I showed any sort of break in my armour now. He leant even closer and I had to lick my lips subtly to moisturise them. His hot breath had completely dried them out. This was not the sort of situation I had wanted to end up in by coming here. The light flirting I could cope with, but with him basically fencing me in, there was no way I could get out of this. And a small part of me didn't want to, which was even more dangerous.
"I don't play games Jenny." Damn the bastard! I felt my knees go weak at the subtle but definite predatory gleam in his eye and voice. It was a good job I was perched on a stool otherwise he would have had to catch me as I slid to the floor. Not the most elegant of moves, and would have probably played right into his hands. It was only because he had used my other nickname. He never called me Jenny, except in bed. I had asked it of him the first time we had… I struggled to draw in enough oxygen to fuel my already starved heart, but his presence was in the air, and my vision began to swim a little. His hands slid onto my knees, and I shivered, though if anything I was over-heating. I turned my head away from him, but that did nothing to stop him. He was determined to make me see just what I was missing.
My collar bone, a weak spot for me, was now exposed to him, and he knew just how to use it. He itched that little bit more forward and his lips collided with my skin, sending tendrils of fire and ice all over me. I had to clamp my mouth shut to with-hold the moan rushing up my throat as his tongue flicked over my skin, but it was too late, he'd already noticed. He grinned in that satisfied way I know I will come to hate and slid his hand up from my leg to my shoulder, turning me back to him. I closed my eyes, and hoped he was and he wasn't not about to do what I thought he must have been about to.
I could feel his eyes dancing across my face, and I couldn't resist opening my own to read his expression. It was one of hunger, desire, and passion, one I recognised without a problem. I'd often intentionally brought that his expression to him when we'd worked undercover just to tease him a while before we made love. It was one I often saw on my own face whenever I thought about him, and that time in Paris, in Serbia, in Marseille, in so many places. I wondered whether he was thinking of that time, now, or whether he was imagining other times, other opportunities which we were now presented with. Did it really matter? I quirked my eyebrow at him, and he smiled before lifting a finger and tucking a little strand of hair behind my ear, and moving swiftly forward, crashing onto my lips and gathering me up into his arms.
I would be lying if I said I hadn't wanted this. I could feel my blood rushing in my veins, and suddenly, oxygen wasn't a problem anymore, I had his breath flooding my lungs, his mouth crushing my own in a passion I didn't remember in him when we had previously shared first kisses. He had always been gentle, passionate, but careful. Now, it was as if he'd lost that boundary. I didn't know whether to be grateful I had no time to think or to worry that something had created this urgency in him. Thoughts quickly were pushed from my mind as I slid my arms around his shoulders and pulled myself up, towards him, and fought back, moving underneath him, giving my senses up to the shivers of pleasure rushing my body. He pulled me away from his work bench and towards the boat, but I was hardly aware of it. Probably so I didn't end up getting injured by the tools he kept there, which was sweet. Or perhaps he just preferred us beginning this again against the one thing that always gave him a sense of peace. All I felt was something deep inside me, I refuse to believe it was my soul, was being pulled up to rest on my lips, ready for him to taste.
"God, I missed you Jen." He murmured through our kiss, and it took me a while to register exactly what he'd said. It was only a repetition of his earlier statement, but now, it meant so much more. He really did mean it, and I knew he wasn't saying it just to make my body temperature rise that little bit more (as if being in the same room as him hadn't done enough already!) but actually wanted me to know he had missed me. And I realised how empty everything had seemed without him. When I felt able to answer, I whispered back, pulling away only briefly,
"I missed you too Jethro." He used the opportunity of my open mouth to push entrance into me with his skilled tongue, and I couldn't keep back the moan that surged up my throat. He swallowed the sound and pushed deeper, for a few more seconds of complete and utter surrender on my part, before he withdrew and though I followed his mouth (showing just how drunk I was on the taste of him) he slid his hands up to my shoulders and held me down, my back against the wooden rib of his boat while my eyes flew open to meet his reproachfully, my mouth in somewhat of a pout.
"As great as it is to hear you moan again, Jen, we really shouldn't be doing this." I couldn't believe he was pulling this on me now.
"You started it." I could hear the juvenile tone even as I said it, but also felt entitled. I was not about to let him back out on me now.
"I know that, and the fact you're happy for me to seduce you shows we need to stop." I opened my mouth to make a comeback but he spoke over me. "We'll regret it." He said lowly, as if he didn't believe what he was saying. As a matter of fact, I didn't either.
"I won't." I mumbled, my fingers inching their way up his shoulders to tug a little at the short hair at the back of his head. His weak spots and tender points were all starting to leak back into my mind, and if he kept denying me what we both obviously wanted, I had no qualms about using them. He'd already taken advantage of mine. His eyes slipped closed as my fingers kneaded the tense muscles at the base of his neck and I heard him give a slight groan but determinedly pulled his eyes open again to speak.
"I will." I was a little hurt by that. He'd regret us being together again? "I don't want to screw this up by starting something we're not ready for. You were practically ready to do it on this floor." His toe pointedly scraped at a pile of sawdust and he raised an eyebrow at me. He obviously remembered how much I hated getting filthy; but just at that moment, I didn't care. "That is not how I want us to begin again." He murmured to me, leaning down a little more and his voice regaining the gruffness I loved to hear. It wasn't the act, just the setting he was worrying about.
"Fine." I said firmly, and he looked surprised, as if he hadn't expected me to agree that quickly. I could barely conceal my grin as I took his hand in both of mine, and leant upwards to quickly plant a deep kiss on his mouth before drawing away and leading him up the stairs. I don't know whether he didn't understand what I had planned, or whether he was just content to let me lead for now, but he followed without protest. I swung my hips a little more than usual when I felt his eyes on my back and a smirk curled my lips as we finally reached his hallway. I stopped then and turned around, my eyes glittering in the light from a single lamp in his living room.
"Will your couch be a suitable place?" I finally spoke in a sarcastically polite and curious tone. He went to protest, and I placed a gentle but firm hand over his mouth. "I don't care what you say Jethro, I want you. Now." I stated in a voice I hoped he wouldn't argue with. If I wasn't mistaken, there was a glimmer of amusement in his expression, but I didn't give him anymore time. I unashamedly lunged forward and pressed my lips ferociously against his, my arms once more winding around his neck as his slid around my body and stopped on my ass. I think he might have tried to say something about bed but I wasn't gonna wait any longer. I was aching for him.
(a table of results from elsewhere)
Enthalpies of homolysis (computed, isolated molecules, 298.15 K, some bonds left out, machine-learned potential, ±0.5 kcal/mol)

NCc1ccc(C(=O)O)cc1Cl:

bond: radicals formed; enthalpy of homolysis (kcal/mol)
C-H: NCc1ccc(C(=O)O)[c]c1Cl + [H]; 115.3
C-H: NCc1c[c]c(C(=O)O)cc1Cl + [H]; 114.4
C-H: NCc1[c]cc(C(=O)O)cc1Cl + [H]; 113.0
O-H: NCc1ccc(C([O])=O)cc1Cl + [H]; 110.0
C-O: NCc1ccc([C]=O)cc1Cl + [OH]; 109.9
C-C: NCc1cc[c]cc1Cl + O=[C]O; 106.9
N-H: [NH]Cc1ccc(C(=O)O)cc1Cl + [H]; 101.2
C-C: [CH2]N + O=C(O)c1cc[c]c(Cl)c1; 98.2
C-Cl: NCc1[c]cc(C(=O)O)cc1 + [Cl]; 97.1
C-H: N[CH]c1ccc(C(=O)O)cc1Cl + [H]; 78.1
C-N: [NH2] + [CH2]c1ccc(C(=O)O)cc1Cl; 73.0

O=C1CC(C2CC2)CCN1O:

C-H: O=C1CC(C2[CH]C2)CCN1O + [H]; 109.1
C-H: O=C1CC([C]2CC2)CCN1O + [H]; 106.8
C-H: O=C1CC(C2CC2)[CH]CN1O + [H]; 100.3
C-C: O=C1C[CH]CCN1O + [CH]1CC1; 98.7
C-H: O=C1C[C](C2CC2)CCN1O + [H]; 96.4
C-H: O=C1[CH]C(C2CC2)CCN1O + [H]; 94.3
C-H: O=C1CC(C2CC2)C[CH]N1O + [H]; 91.5
O-H: [O]N1CCC(C2CC2)CC1=O + [H]; 83.7
N-O: O=C1CC(C2CC2)CC[N]1 + [OH]; 71.8

COCC(=O)N1CCCC1(NC(C)=O)S(C)(=O)=O:

N-H: COCC(=O)N1CCCC1([N]C(C)=O)S(C)(=O)=O + [H]; 109.8
C-H: [CH2]S(=O)(=O)C1(NC(C)=O)CCCN1C(=O)COC + [H]; 104.1
C-H: COCC(=O)N1CC[CH]C1(NC(C)=O)S(C)(=O)=O + [H]; 98.9
C-H: [CH2]C(=O)NC1(S(C)(=O)=O)CCCN1C(=O)COC + [H]; 97.9
C-H: COCC(=O)N1C[CH]CC1(NC(C)=O)S(C)(=O)=O + [H]; 97.6
C-H: [CH2]OCC(=O)N1CCCC1(NC(C)=O)S(C)(=O)=O + [H]; 97.0
C-H: COCC(=O)N1[CH]CCC1(NC(C)=O)S(C)(=O)=O + [H]; 93.8
C-N: COCC(=O)N1CCCC1([NH])S(C)(=O)=O + C[C]=O; 93.2
C-N: COCC(=O)N1CCC[C]1S(C)(=O)=O + CC([NH])=O; 90.7
C-N: COC[C]=O + CC(=O)NC1(S(C)(=O)=O)CCC[N]1; 89.7
C-H: CO[CH]C(=O)N1CCCC1(NC(C)=O)S(C)(=O)=O + [H]; 88.3
C-C: COCC(=O)N1CCCC1(N[C]=O)S(C)(=O)=O + [CH3]; 88.1
C-O: [CH3] + CC(=O)NC1(S(C)(=O)=O)CCCN1C(=O)C[O]; 84.1
C-C: [CH2]OC + CC(=O)NC1(S(C)(=O)=O)CCCN1[C]=O; 81.7
C-O: C[O] + [CH2]C(=O)N1CCCC1(NC(C)=O)S(C)(=O)=O; 78.8
C-S: COCC(=O)N1CCC[C]1NC(C)=O + C[S](=O)=O; 58.1

CC(=O)NC1CCN(F)C(=O)C1:

N-H: CC(=O)[N]C1CCN(F)C(=O)C1 + [H]; 108.5
C-H: CC(=O)NC1[CH]CN(F)C(=O)C1 + [H]; 102.1
C-H: [CH2]C(=O)NC1CCN(F)C(=O)C1 + [H]; 98.4
C-N: C[C]=O + [NH]C1CCN(F)C(=O)C1; 97.3
C-N: CC([NH])=O + O=C1C[CH]CCN1F; 96.3
C-H: CC(=O)NC1[CH]C(=O)N(F)CC1 + [H]; 96.1
C-H: CC(=O)N[C]1CCN(F)C(=O)C1 + [H]; 95.5
C-H: CC(=O)NC1C[CH]N(F)C(=O)C1 + [H]; 94.7
C-C: [CH3] + O=[C]NC1CCN(F)C(=O)C1; 89.2
F-N: CC(=O)NC1CC[N]C(=O)C1 + [F]; 71.3

O=[N+]([O-])CCCl:

C-H: O=[N+]([O-])[CH]CCl + [H]; 98.0
C-H: O=[N+]([O-])C[CH]Cl + [H]; 97.6
C-C: [CH2][N+](=O)[O-] + [CH2]Cl; 87.2
C-Cl: [CH2]C[N+](=O)[O-] + [Cl]; 83.5
C-N: O=[N+][O-] + [CH2]CCl; 59.0

N#CC1OC1CCO:

C-C: [C]#N + OCCC1[CH]O1; 121.9
O-H: N#CC1OC1CC[O] + [H]; 106.0
C-H: N#CC1O[C]1CCO + [H]; 103.4
C-H: N#C[C]1OC1CCO + [H]; 100.3
C-C: N#CC1[CH]O1 + [CH2]CO; 99.0
C-H: N#CC1OC1[CH]CO + [H]; 98.8
C-O: [CH2]CC1OC1C#N + [OH]; 95.5
C-H: N#CC1OC1C[CH]O + [H]; 95.0
C-C: [CH2]C1OC1C#N + [CH2]O; 85.8


# Computed bonds broken and formed (isolated molecules, 298.15 K, bond dissociation enthalpies in kJ/mol, from a machine-learned potential, ±2 kJ/mol)

CCC#CCC(C)(C)C + chloromethane (CCl) -> ethane (CC) + CC(C)(C)CC#CCCl
Broken: C-C in CCC#CCC(C)(C)C 327, C-Cl in chloromethane (CCl) 350
Formed: C-C in ethane (CC) 377, C-Cl in CC(C)(C)CC#CCCl 293
ΔH = 677 - 670 = 7 kJ/mol


Bond strengths (computed, isolated molecules, 298.15 K, some bonds left out, from a machine-learned potential, ±0.5 kcal/mol)

**C=CC=[O+][O-]**

bond	radicals formed	bond dissociation enthalpy (kcal/mol)
Back to the text.
He backed me into the lit room, I felt carpet under my feet but couldn't coax my eyes open. There was too much pleasure to be gotten from keeping them closed, and his lips were pulling on mine, sucking my bottom lip to draw another moan from me. I bit down a little on the soft skin and I barely felt my nails dig into his scalp as he drew me forward, falling onto his couch. I couldn't see it was there, but I trusted him to aim properly. His leg slipped between mine, and god, I was getting so high off this closeness again. His mouth left mine and began to leave a searing trail of kisses down the pulse in my neck.
"Oh God Jethro…"
Jen started up, sweating and panting, her sheets twisted around her legs and her pulse sky-rocketing. She'd never gotten that close before. Dear God, never that close. Sure she'd dreamt of him, kissing, stroking, but they're never talked about it, never got that far. Jen tried to even out her breathing, knowing if she didn't she'd never sleep. She was still sat up, hands clenched in the cover sheet of her double bed and she could feel her body flushed and most definitely aroused. She took a few even deep breaths, stretching out her fingers and blinking slowly. Until she rid herself of the remnants of that inappropriate but inescapably satisfying dream, her mind would not stop. So she resolved to forget it, for now.
Once she had herself back under control, she rolled her head on her shoulders and slid back down into bed, throwing the sheets onto the other side away from her and swiping a hand over her forehead. She would have to find a new way of getting to sleep, as it was she would not be able to look Jethro in the eyes tomorrow. What if she had carried on dreaming? Had ended up having an orgasm while still practically unconscious? While the happenings were all in her head, the affects were not. And she had enough memories to know how it would have played out. God, she needed to stop thinking about Jethro.
Maybe all it added up to was sexual frustration. She hadn't had anyone for too long, and if she knew anything about her job, she knew it was going to stay that way. He just happened to be someone she saw often and could picture, well, remember having that connection with. She couldn't keep using Gibbs to act out fantasies though; their 'talking' was charged enough as it was. She didn't need another excuse to be embarrassed around him. She shook her head tiredly, finding her body surprisingly at peace when it at last stopped throbbing. Now her blood pressure and breathing had returned to normal, she resolved to try again for sleep. Dutifully, she pushed the thought of her former lover from her mind and as her wearied mind and body drifted off to peaceful oblivion, she had a vague thought of thanking god her security detail hadn't thought it necessary to bug her room.